**To do**
Count the lines further down that hold "formula"?

**Input**
=====
# Crystal structures (computed, machine-learned potential, ±3 kJ/mol per atom)

Sr20P12ClO48F3
Space group P1 (No. 1), 84 atoms in the conventional cell
Cell: a = 7.237 Å, b = 9.713 Å, c = 16.822 Å, α = 90.03 °, β = 90.02 °, γ = 90.02 °
Sr: neighbours 6 to 9 O at 2.44–3.39 Å, 0 to 1 Cl at 2.87–3.29 Å, 0 to 1 F at 2.40–2.46 Å
P: neighbours 4 O at 1.53 Å
Cl: neighbours 6 Sr at 2.87–3.29 Å
O: neighbours 1 P at 1.53 Å, 3 to 4 Sr at 2.44–3.39 Å
F: neighbours 3 Sr at 2.40–2.46 Å
Volume 1182.5 Å³ per formula unit, formation energy -27224 kJ/mol

Sr4CaMn2Ga2O10
Space group C2 (No. 5), 38 atoms in the conventional cell
Cell: a = 7.889 Å, b = 16.526 Å, c = 5.790 Å, β = 132.51 °
Sr ×4 at 0.7001 0.3403 0.3939; neighbours 7 O at 2.41–2.84 Å
Sr ×4 at 0.2180 0.6437 0.4692; neighbours 8 O at 2.49–3.29 Å
Ca ×2 at 0.0000 0.4283 0.0000; neighbours 5 O at 2.18–2.36 Å
Mn ×4 at 0.7246 0.7362 0.9920; neighbours 5 O at 2.06–2.18 Å
Ga ×4 at 0.3937 0.5090 0.1824; neighbours 4 O at 1.80–2.01 Å
O ×2 at 0.0000 0.7451 0.5000; neighbours 2 Mn at 2.18 Å, 4 Sr at 2.49–2.58 Å
O ×2 at 0.0000 0.7360 0.0000; neighbours 2 Mn at 2.14 Å, 4 Sr at 2.41–2.52 Å
O ×2 at 0.0000 0.2962 0.0000; neighbours 2 Mn at 2.06 Å, 1 Ca at 2.18 Å, 2 Sr at 2.69 Å
O ×2 at 0.5000 0.7412 0.5000; neighbours 2 Mn at 2.11 Å, 4 Sr at 2.59–2.65 Å
O ×4 at 0.2853 0.4138 0.9769; neighbours 1 Ga at 1.80 Å, 1 Ca at 2.36 Å, 2 Sr at 2.54–2.71 Å
O ×4 at 0.7084 0.6053 0.0162; neighbours 1 Ga at 1.80 Å, 1 Mn at 2.18 Å, 4 Sr at 2.70–3.29 Å
O ×4 at 0.7020 0.5006 0.5735; neighbours 2 Ga at 1.90–2.01 Å, 1 Ca at 2.28 Å, 2 Sr at 2.50–2.84 Å
Volume 278.2 Å³ per formula unit, formation energy -4690 kJ/mol

LaYbSe3
Space group Cmcm (No. 63), 20 atoms in the conventional cell
Cell: a = 4.059 Å, b = 13.092 Å, c = 9.915 Å
La ×4 at 0.5000 0.2476 0.2500; neighbours 8 Se at 2.96–3.37 Å
Yb ×4 at 0.0000 0.0000 0.5000; neighbours 6 Se at 2.71–2.82 Å
Se ×4 at 0.5000 0.4166 0.7500; neighbours 2 Yb at 2.71 Å, 2 La at 2.96 Å
Se ×8 at 0.0000 0.3571 0.0602; neighbours 2 Yb at 2.82 Å, 3 La at 3.12–3.37 Å
Volume 131.7 Å³ per formula unit, formation energy -1018 kJ/mol
=====

**Result**
3